Friday, October 08, 2010

Invocations Right and Left

Last night I attended Jill Lepore’s talk at the Old South Meeting House in support of her new book, The Whites of Their Eyes: The Tea Party’s Revolution and the Battle over American History. Most of her talk was about how America, and particularly our state of Massachusetts, prepared to celebrate the Bicentennial in 1976. As the book’s marketing copy says:
Lepore traces the roots of the far right’s reactionary history to the bicentennial in the 1970s, when no one could agree on what story a divided nation should tell about its unruly beginnings.
But I came away thinking that analysis missed the big point.

Americans have invoked the nation’s founding for all sorts of political causes, starting well before the 1970s. In the long national debate about slavery, for example, both Abolitionists and Slave Power apologists pointed to Revolutionary rhetoric and leaders to bolster their stands. Invoking the founding is an easy way to make any movement seem more patriotic.

With such a tradition, it’s no surprise that Americans of the late 1960s and early 1970s also invoked the Revolutionary period. The fact that many of the hot political arguments of the time involved equality and rights made the founding particularly meaningful, as was the fact that the head of state really was corrupt.

Sometimes people brought up specific Revolutionary events. Folks drew parallels between the Boston Massacre and how uniformed men killed six unarmed protesters at Kent State and Jackson State Universities in May 1970, and between the Massacre and the Boston school-integration program of 1974. (I must say the parallels to the former events are easier to spot.)

At other times Americans argued about principles, just as the founding generation did. Where is the best balance point between liberty and order? Between liberty and the common good? Between equal opportunities for all and the preservation of property for those who have it?

With our history of invoking our history, it’s no surprise that Americans also looked to the founding era in 2009 as we faced two long overseas wars, the worst economic crisis since the Depression, and a growing realization of our dependence on other countries, not entirely friendly. Of course, the country had just elected an African-American as President, which clearly stressed a minority of citizens even more.

What strikes me as extraordinary about the current political invocation of the Revolution is that it’s coming so strongly from one part of the political spectrum—the right wing of the Republican Party.

In other periods of American history, including the 1970s, our left has been just as vocal at proclaiming its political roots and inspiration in the Revolution. It was, after all, a revolution. The founding gave more power and rights to the people, based on principles eventually applied to even more people. It guaranteed that people political representation, creating the governmental structures that exist today. There are just as many Revolutionary precedents and parallels for progressive Democrats, not to mention the current centrist Democratic administration, as for the far right.

Why, then, are we not hearing those arguments? Or when we do hear them, as when President Obama retells an anecdote about Thomas Paine in his inaugural address, why are they drowned out? I reject the right wing’s exclusive claim on America’s founding, but what happened since the 1970s to mute the challenge to such a claim?

In sum, I don’t think the real question for cultural historians like Lepore is why traditionalist conservatives are buying three-cornered hats and Gadsden flags—that’s only to be expected. The real question is the other dog not barking: why our political left isn’t yet invoking American history the same way.


  1. Another interesting post. Well done.

    As one who lived through the "revolutionary" 60's, I can vividly remember the rhetoric of change that consumed almost every conversation. Still, the defining moment I remember was the 1968 Democratic convention where even the national correspondents were offering their views on the linkage to American Revolution principles and the chaos in the streets. It seemed like the whole nation looked at that event and said a collective "O my God, what have we done?".

    Now, it looks like the far right has their turn at trying to upset our normal political process. I can only hope it ends less violently than the 60's.

  2. I was at the lecture as well and I remember Lepore talking extensively about the "Ride of Paul Revere" by Longfellow as an example as how Abolitionists used the Revolution for political purposes. (Remember she spoke about Kennedy and Byrd and how they confused the origins of the meaning of that poem? And how about her use of Frederic Douglas's speech on the Revolution And then James Earl Jones quoting Douglas?)

    It was a wide raging talk that is going to take awhile to digest. I was suprised at one of the questions in the Q&A, implying that she located today's Tea Party movement was a recent phenomenon of renactments. I can sort of see why he might of thought because she herself employed that rhetoric, but the purpose of why she did that, in my view, is to illustrate through her acts of speech, the revolution is used throughout history for many causes, with many consequences: election outcomes, judicial appointments, the bantor of two aging senators, or the memory of a young person.

  3. I must admit that Lepore’s comments about “Paul Revere’s Ride” didn’t make that big an impression on me because I’d heard her deliver many of them the week before.

  4. Excellent points, John. I too must admit to being a bit disappointed by Thursday night's talk, and I think that you have made a superior analysis.

  5. Not long ago, any critique of America was deemed unpatriotic by the political right (especially those levied by the political left). I always thought this blind allegiance ran counter to the whole point of a democracy, which is is to work constantly on improving society through the will of the people.

    Now the political right wraps its critiques in a patriotic cloak. I don't personally support the Tea Party movement and the principles it stands for, but at least it engages in addressing social issues rather than blindly accepting the status quo. But I agree with the larger point: there is no reason the political left cannot invoke or claim just as much of a claim to the founding principles of our country as the right.

  6. Lepore had a great article in the New Yorker earlier this year on this subject, and which is available online.

Relaxed crystal structures (computed, from a machine-learned potential, ±1.2 kcal/mol per atom)

YbNdAu2
Space group Fm-3m (No. 225), 16 atoms in the conventional cell
Cell: a = 7.213 Å
Yb ×4 at 0.0000 0.5000 0.5000; neighbours 8 Au at 3.12 Å, 6 Nd at 3.61 Å
Nd ×4 at 0.0000 0.0000 0.5000; neighbours 8 Au at 3.12 Å, 6 Yb at 3.61 Å
Au ×8 at 0.2500 0.2500 0.7500; neighbours 4 Nd at 3.12 Å, 4 Yb at 3.12 Å
Volume 93.8 Å³ per formula unit, formation energy -72 kcal/mol
Same arrangement of atoms: Be2OsZn, PrEuAg2, BaCaHg2, CaGdZn2

---

PrAsSe
Space group P2_1/m (No. 11), 6 atoms in the conventional cell
Cell: a = 4.057 Å, b = 3.971 Å, c = 8.841 Å, β = 91.00 °
Pr ×2 at 0.2375 0.7500 0.7808; neighbours 5 Se at 2.94–3.06 Å, 4 As at 3.11–3.24 Å
As ×2 at 0.7015 0.7500 0.5046; neighbours 2 As at 2.57 Å, 4 Pr at 3.11–3.24 Å
Se ×2 at 0.2563 0.7500 0.1273; neighbours 5 Pr at 2.94–3.06 Å
Volume 71.2 Å³ per formula unit, formation energy -119 kcal/mol

---

MnCo2Ge
Space group Fm-3m (No. 225), 16 atoms in the conventional cell
Cell: a = 5.728 Å
Mn ×4 at 0.0000 0.5000 0.0000; neighbours 8 Co at 2.48 Å, 6 Ge at 2.86 Å
Co ×8 at 0.2500 0.7500 0.2500; neighbours 4 Ge at 2.48 Å, 4 Mn at 2.48 Å, 6 Co at 2.86 Å
Ge ×4 at 0.5000 0.5000 0.0000; neighbours 8 Co at 2.48 Å, 6 Mn at 2.86 Å
Volume 47.0 Å³ per formula unit, formation energy -28 kcal/mol
Same arrangement of atoms: YbAg2Sn, NbCo2Al, Er2OsCd, MnFe2Al

* * *

## Ternary fluorides from NaF and fluorides of the pnictogens (calculated, ±1.3 kcal/mol)

- P: reaction PF5 + NaF → NaPF6, reaction energy per formula unit formed -22 kcal/mol
- As: reaction AsF5 + NaF → NaAsF6, reaction energy per formula unit formed -35 kcal/mol
- Sb: reaction SbF5 + NaF → NaSbF6, reaction energy per formula unit formed -36 kcal/mol

---

## Ternary bromides from NaBr and bromides of group 13 (±1 kcal/mol)

| element | reaction | energy per formula unit of product (kcal/mol) |
| --- | --- | --- |
| Al | AlBr3 + NaBr ⟶ NaAlBr4 | -8 |
| Ga | GaBr3 + NaBr ⟶ NaGaBr4 | -6 |
| In | InBr3 + NaBr ⟶ NaInBr4 | 2 |

---

## Ternary oxides from Nd2O3 and oxides of the 4d metals (±18 kJ/mol)

Zr: reaction 2 ZrO2 + Nd2O3 -> Nd2Zr2O7; energy per formula unit of product -65 kJ/mol; change in volume -2.0 %. Mo: reaction 2 MoO2 + Nd2O3 -> Nd2Mo2O7; energy per formula unit of product 0 kJ/mol; change in volume -5.2 %. Tc: reaction 2 TcO2 + Nd2O3 -> Nd2Tc2O7; energy per formula unit of product -90 kJ/mol; change in volume -5.0 %. Ru: reaction 2 RuO2 + Nd2O3 -> Nd2Ru2O7; energy per formula unit of product -47 kJ/mol; change in volume -6.2 %.

---

## Ternary oxides from Nd2O3 and oxides of group 13 (±8 kJ/mol)

- B: reaction B2O3 + Nd2O3 = 2 NdBO3, reaction energy per formula unit formed -89 kJ/mol
- Al: reaction Al2O3 + Nd2O3 = 2 NdAlO3, reaction energy per formula unit formed -50 kJ/mol
- Ga: reaction Ga2O3 + Nd2O3 = 2 NdGaO3, reaction energy per formula unit formed -32 kJ/mol
- In: reaction In2O3 + Nd2O3 = 2 NdInO3, reaction energy per formula unit formed -9 kJ/mol

---

## Ternary oxides from Nd2O3 and oxides of the 3d metals (±0.08 eV)

- Sc: reaction Sc2O3 + Nd2O3 ⟶ 2 NdScO3, energy per formula unit of product −0.21 eV
- Cr: reaction Cr2O3 + Nd2O3 ⟶ 2 NdCrO3, energy per formula unit of product −0.57 eV
- Fe: reaction Fe2O3 + Nd2O3 ⟶ 2 NdFeO3, energy per formula unit of product −0.47 eV

---

## Ternary oxides from Nd2O3 and oxides of group 5 (±10 kJ/mol)

element: V, Nb, Ta

    Why the Right now claims the Revolution and the Left does not contest that claim is an interesting question. A part of it may be a general messaging issue that has plagued the Left since '08, and a part of it may be that Revolutionary-style rhetoric is more readily embraced by those out of power than those in power. The latter point, if correct, implies that the Tea Party may face a significant messaging problem of its own after the Republicans take one or both parts of Congress this Fall.

  7. Thanks for the link, AD. I believe that article might be adapted from Lepore’s book. The New Yorker contacted me while fact-checking it, though the details involved things like paint on the carved soldier outside the modern Green Dragon Tavern.

    I think you’re right that it’s easier to be a revolutionary firebrand when your party is out of power. But right-wing Republicans have been out of power for only two to four years, and may regain some Congressional control. Surveys find Tea Party adherents to be richer and more educated than the average American citizen, and of course less likely to come from groups that suffered racial and ethnic discrimination. They’re an unoppressed minority that has adopted the rhetoric of the oppressed, people who have benefited from this society who talk about revolting against it. A curious and perhaps unreconcilable mix.

    As Anthony Vaver notes, in our lifetimes American conservative dogma has shifted from treating criticism of the U.S. government per se as unpatriotic and dangerous to treating that as a standard baseline belief. Conservatives always felt justified in criticizing some government initiatives or personnel, of course. But in my youth they also lived by mottos like “law and order” and “my country right or wrong.” That change is, I suspect, the influence of Goldwater-Reagan Republicanism.

  8. I often thought it amusing that people talk about how are country is so divided. Our country has Always been divided: from before the Revolution (Torys vs. Whigs), the Civil War (Federalists vs. Confederates), to the modern Right vs. Left. For me, that's the political take away from the American Revolution: we never got along and never will... that's what comes with bringing together different cultures and people into this great "melting pot". With freedom of thought, freedom of speech, comes freedom to argue. Thus, may we continue to argue forever more.

  9. It’s pretty remarkable how for a short time after the Revolutionary War, American statesmen believed that politics wouldn’t break down into factions again. They foresaw arguments to be worked out in legislatures, of course, but they resisted the notion that people might naturally clump into alliances. And then of course those same men did that very thing.
